The Corporate Responsibility Bill has been tabled following the government’s failure to include clear proposals on business transparency and accountability to stakeholders in its own recently published Companies Bill white paper.

The article is interrupted here by simulation data:
'''
## Crystal structures (calculated, ±3 kJ/mol per atom)

Na6Hf4Zr4Si7S5O48
Space group P1 (No. 1), 222 atoms in the conventional cell
Cell: a = 8.867 Å, b = 15.426 Å, c = 23.062 Å, α = 89.98 °, β = 89.92 °, γ = 89.96 °
Na: neighbours 5 to 7 O at 2.28–3.01 Å
Hf: neighbours 6 O at 1.90–2.35 Å
Zr: neighbours 6 O at 1.92–2.35 Å
Si: neighbours 4 O at 1.59–1.65 Å
S: neighbours 4 O at 1.44–1.50 Å
O: neighbours 0 to 1 Si at 1.59–1.65 Å, 0 to 1 Zr at 1.92–2.35 Å, 0 to 2 Na at 2.28–3.01 Å, 0 to 1 Hf at 1.90–2.35 Å, 0 to 1 S at 1.44–1.50 Å
Volume 1051.5 Å³ per formula unit, formation energy -20190 kJ/mol

Na2Hf2Zr2Si3S3O24
Space group P1 (No. 1), 108 atoms in the conventional cell
Cell: a = 8.867 Å, b = 8.874 Å, c = 22.945 Å, α = 89.74 °, β = 89.34 °, γ = 60.05 °
Na: neighbours 5 to 6 O at 2.25–3.03 Å
Hf: neighbours 6 O at 1.91–2.32 Å
Zr: neighbours 6 O at 1.91–2.37 Å
Si: neighbours 4 O at 1.59–1.66 Å
S: neighbours 4 O at 1.44–1.48 Å
O: neighbours 0 to 1 Si at 1.59–1.66 Å, 0 to 1 Hf at 1.91–2.32 Å, 0 to 1 S at 1.44–1.48 Å, 0 to 2 Na at 2.25–3.03 Å, 0 to 1 Zr at 1.91–2.37 Å
Volume 521.4 Å³ per formula unit, formation energy -9603 kJ/mol

Na2HfZrSi2SO12
Space group P1 (No. 1), 114 atoms in the conventional cell
Cell: a = 8.978 Å, b = 8.979 Å, c = 22.430 Å, α = 89.20 °, β = 89.19 °, γ = 60.13 °
Na: neighbours 6 to 7 O at 2.29–2.98 Å
Hf: neighbours 6 O at 1.96–2.24 Å
Zr: neighbours 6 O at 1.97–2.26 Å
Si: neighbours 4 O at 1.60–1.63 Å
S: neighbours 4 O at 1.45–1.48 Å
O: neighbours 0 to 1 S at 1.45–1.48 Å, 0 to 1 Zr at 1.97–2.26 Å, 0 to 1 Si at 1.60–1.63 Å, 0 to 2 Na at 2.29–2.98 Å, 0 to 1 Hf at 1.96–2.24 Å
Volume 261.3 Å³ per formula unit, formation energy -5297 kJ/mol

Na10Hf4Zr4Si9S3O48
Space group P1 (No. 1), 234 atoms in the conventional cell
Cell: a = 9.004 Å, b = 15.593 Å, c = 22.692 Å, α = 90.43 °, β = 90.39 °, γ = 90.22 °
Na: neighbours 4 to 8 O at 2.22–3.02 Å
Hf: neighbours 6 O at 1.95–2.34 Å
Zr: neighbours 6 O at 1.95–2.35 Å
Si: neighbours 4 O at 1.60–1.64 Å
S: neighbours 4 O at 1.45–1.49 Å
O: neighbours 0 to 1 S at 1.45–1.49 Å, 0 to 1 Hf at 1.95–2.34 Å, 0 to 3 Na at 2.22–3.02 Å, 0 to 1 Zr at 1.95–2.35 Å, 0 to 1 Si at 1.60–1.64 Å
Volume 1061.9 Å³ per formula unit, formation energy -22204 kJ/mol
'''

Linda Perham, MP for Ilford North, who has tabled the Bill, said:

“More than 300 MPs have expressed their support for more comprehensive laws promoting better corporate accountability. The weight of opinion in Britain, Europe and around the world suggests governments must act. People are concerned by the growing social and environmental impacts corporate activities have on their lives. The Government must recognise this.”

There is widespread cross-party support for reform in this area, with more than 300 MPs having already signed an Early Day Motion supporting the Bill’s aims, and clear popular support for the measures – a recent poll for DEFRA found 71% of the British public agree that the Government should ask all businesses to report on their impact on the environment [1].

There is also growing support from members of the business community for mandatory regulation in this area so that a ‘level playing-field’ can be created – meaning companies who take corporate social responsibility seriously would not have to compete with ‘free-riders’ in their industries who do not. The Corporate Responsibility Bill puts duties on companies for:

Mandatory reporting: Certain companies will be required to publish annual reports explaining the significant social, environmental and economic impacts of their operations;
Stakeholder consultation: Companies must take reasonable steps to consult with and respond to broader affected stakeholders where proposed projects would have a ‘significant impact’ on them;
Directors’ duties: Expands the present duties of company directors from just considering the financial success of a company to require them to also consider environmental, social and economic impacts of their operations, as well as the interests of all their stakeholders (not just shareholders).
The Corporate Responsibility Bill is backed by the CORE (Corporate Responsibility) Coalition, which includes Amnesty International UK, Christian Aid, Friends of the Earth and the trade union UNISON [2]. It spells out how corporate responsibility regulations for business could actually help the Government meets its sustainable development targets. The CORE Coalition is urging the Government to include the Bill’s proposals in the Companies Bill when it is laid before Parliament.

The piece is interrupted here by calculated results:
____________
Relaxed crystal structure (computed, from a machine-learned potential, ±0.03 eV per atom)

Pr3VGeO9
Space group P2_1/c (No. 14), 56 atoms in the conventional cell
Cell: a = 7.046 Å, b = 12.476 Å, c = 9.802 Å, β = 115.68 °
Pr ×4 at 0.5466 0.3657 0.8812; neighbours 8 O at 2.40–2.62 Å
Pr ×4 at 0.8948 0.3632 0.6575; neighbours 8 O at 2.37–2.74 Å
Pr ×4 at 0.1379 0.1075 0.6280; neighbours 7 O at 2.33–2.55 Å
V ×4 at 0.7223 0.6633 0.5208; neighbours 4 O at 1.69–1.73 Å
Ge ×4 at 0.6936 0.0990 0.7447; neighbours 4 O at 1.73–1.79 Å
O ×4 at 0.5221 0.3326 0.6282; neighbours 1 V at 1.71 Å, 2 Pr at 2.45–2.54 Å
O ×4 at 0.5602 0.5745 0.9084; neighbours 1 Ge at 1.79 Å, 3 Pr at 2.34–2.62 Å
O ×4 at 0.7815 0.5437 0.6149; neighbours 1 V at 1.71 Å, 2 Pr at 2.37–2.46 Å
O ×4 at 0.6691 0.1708 0.8877; neighbours 1 Ge at 1.73 Å, 2 Pr at 2.46–2.57 Å
O ×4 at 0.7490 0.7505 0.6657; neighbours 1 V at 1.73 Å, 3 Pr at 2.41–2.74 Å
O ×4 at 0.8756 0.4203 0.8840; neighbours 4 Pr at 2.33–2.40 Å
O ×4 at 0.8190 0.1666 0.6463; neighbours 1 Ge at 1.78 Å, 3 Pr at 2.44–2.50 Å
O ×4 at 0.0956 0.2894 0.5330; neighbours 1 V at 1.69 Å, 2 Pr at 2.42 Å
O ×4 at 0.2186 0.4664 0.7179; neighbours 1 Ge at 1.75 Å, 2 Pr at 2.46–2.51 Å
Volume 194.1 Å³ per formula unit, formation energy -44.66 eV per formula unit
____________

Friends of the Earth Director Tony Juniper said:

Unrelated to the piece above, simulation data:
Relaxed crystal structure (computed, from a machine-learned potential, ±0.7 kcal/mol per atom)

### Pb5Al3F19
Space group P1 (No. 1), 54 atoms in the conventional cell
Cell: a = 7.173 Å, b = 10.608 Å, c = 10.612 Å, α = 83.81 °, β = 70.33 °, γ = 71.09 °
Al ×1; neighbours 6 F at 1.79–1.82 Å
Al ×1; neighbours 6 F at 1.79–1.83 Å
Al ×1; neighbours 6 F at 1.78–1.83 Å
Al ×1; neighbours 6 F at 1.77–1.84 Å
Al ×1; neighbours 6 F at 1.78–1.84 Å
Al ×1; neighbours 6 F at 1.78–1.83 Å
Pb ×1; neighbours 8 F at 2.38–2.86 Å
Pb ×1; neighbours 9 F at 2.34–2.93 Å
Pb ×1; neighbours 8 F at 2.44–2.78 Å
Pb ×1; neighbours 7 F at 2.23–2.94 Å
Pb ×1; neighbours 8 F at 2.27–2.74 Å
Pb ×1; neighbours 10 F at 2.28–2.94 Å
Pb ×1; neighbours 8 F at 2.45–2.79 Å
Pb ×1; neighbours 9 F at 2.41–2.89 Å
Pb ×1; neighbours 10 F at 2.32–2.94 Å
Pb ×1; neighbours 8 F at 2.35–2.82 Å
F ×1; neighbours 1 Al at 1.78 Å, 2 Pb at 2.52–2.79 Å
F ×1; neighbours 1 Al at 1.78 Å, 2 Pb at 2.51–2.94 Å
F ×1; neighbours 1 Al at 1.80 Å, 2 Pb at 2.55–2.76 Å
F ×1; neighbours 1 Al at 1.80 Å, 2 Pb at 2.51–2.53 Å
F ×1; neighbours 1 Al at 1.78 Å, 2 Pb at 2.55–2.86 Å
F ×1; neighbours 1 Al at 1.80 Å, 3 Pb at 2.51–2.79 Å
F ×1; neighbours 1 Al at 1.78 Å, 2 Pb at 2.49–2.85 Å
F ×1; neighbours 2 Al at 1.84 Å
F ×1; neighbours 1 Al at 1.80 Å, 2 Pb at 2.51–2.77 Å
F ×1; neighbours 1 Al at 1.80 Å, 2 Pb at 2.46–2.78 Å
F ×1; neighbours 1 Al at 1.78 Å, 1 Pb at 2.51 Å
F ×1; neighbours 1 Al at 1.78 Å, 3 Pb at 2.67–2.94 Å
F ×1; neighbours 1 Al at 1.79 Å, 2 Pb at 2.45–2.78 Å
F ×1; neighbours 1 Al at 1.78 Å, 3 Pb at 2.71–2.82 Å
F ×1; neighbours 1 Al at 1.79 Å, 2 Pb at 2.45–2.59 Å
F ×1; neighbours 1 Al at 1.82 Å, 2 Pb at 2.36–2.67 Å
F ×1; neighbours 1 Al at 1.79 Å, 2 Pb at 2.54–2.82 Å
F ×1; neighbours 1 Al at 1.80 Å, 2 Pb at 2.48–2.50 Å
F ×1; neighbours 1 Al at 1.80 Å, 2 Pb at 2.44–2.70 Å
F ×1; neighbours 1 Al at 1.79 Å, 3 Pb at 2.66–2.84 Å
F ×1; neighbours 1 Al at 1.83 Å, 3 Pb at 2.60–2.75 Å
F ×1; neighbours 4 Pb at 2.32–2.82 Å
F ×1; neighbours 1 Al at 1.79 Å, 2 Pb at 2.41–2.69 Å
F ×1; neighbours 1 Al at 1.79 Å, 2 Pb at 2.34–2.82 Å
F ×1; neighbours 1 Al at 1.78 Å, 3 Pb at 2.65–2.82 Å
F ×1; neighbours 1 Al at 1.79 Å, 2 Pb at 2.47–2.85 Å
F ×1; neighbours 1 Al at 1.77 Å, 1 Pb at 2.38 Å
F ×1; neighbours 2 Al at 1.80 Å
F ×1; neighbours 1 Al at 1.83 Å, 3 Pb at 2.53–2.85 Å
F ×1; neighbours 1 Al at 1.81 Å, 3 Pb at 2.50–2.78 Å
F ×1; neighbours 1 Al at 1.82 Å, 3 Pb at 2.54–2.94 Å
F ×1; neighbours 1 Al at 1.83 Å, 3 Pb at 2.41–2.93 Å
F ×1; neighbours 1 Al at 1.79 Å, 1 Pb at 2.48 Å
F ×1; neighbours 1 Al at 1.82 Å, 3 Pb at 2.52–2.89 Å
F ×1; neighbours 3 Pb at 2.28–2.65 Å
F ×1; neighbours 3 Pb at 2.27–2.63 Å
F ×1; neighbours 3 Pb at 2.23–2.77 Å
F ×1; neighbours 1 Al at 1.79 Å, 2 Pb at 2.49–2.54 Å
Volume 359.7 Å³ per formula unit, formation energy -1899 kcal/mol

* * *

Relaxed crystal structures (±3 kJ/mol per atom)

PbAlF5
Space group I4/m (No. 87), 112 atoms in the conventional cell
Cell: a = 14.179 Å, c = 7.146 Å
Al ×4 at 0.5000 0.5000 0.7480; neighbours 6 F at 1.77–1.80 Å
Al ×8 at 0.8196 0.3368 0.5000; neighbours 6 F at 1.79–1.83 Å
Al ×4 at 0.0000 0.5000 0.0000; neighbours 6 F at 1.77–1.81 Å
Pb ×8 at 0.2761 0.5523 0.0000; neighbours 8 F at 2.34–2.72 Å
Pb ×8 at 0.0756 0.7610 0.0000; neighbours 9 F at 2.46–2.87 Å
F ×16 at 0.8995 0.2915 0.3280; neighbours 1 Al at 1.79 Å, 2 Pb at 2.48–2.67 Å
F ×4 at 0.0000 0.5000 0.7500; neighbours 2 Al at 1.79 Å
F ×2 at 0.5000 0.5000 0.5000; neighbours 2 Al at 1.77 Å
The piece goes on here.

“The Government is currently allowing British companies to exploit the natural environment and ignore the needs of local communities in the name of profit. A voluntary approach to corporate responsibility clearly does not work. The Government must adopt the CORE Bill now and show that it is serious about the promises it has made on sustainable development.”

Amnesty International’s UK Programme Director for Economic Affairs, Peter Frankental, said:

The current laws governing corporate conduct were set out nearly 150 years ago and are now completely inadequate in a global economy with complex supply chains. There have been too many cases of business complicity in serious human rights abuses in countries all over the world. We need mandatory social reporting to make companies accountable for their business activities, and to create a 21st century framework for business that ensures it is accountable to all its stakeholders.”